== Material ==
____________
MgCo2Nb4O12 polymorphs (calculated, machine-learned potential, ±7 meV/atom)

a) P2, 210.6 Å³ per formula unit, relative energy 13 meV/atom; a = 4.848 Å, b = 8.694 Å, c = 4.996 Å, β = 90.1 °
   Mg: 6 O at 1.93–2.12 Å
   Nb: 6 O at 1.90–2.07 Å, 0 to 1 Co at 2.61–2.67 Å
   Co: 6 O at 2.02–2.21 Å, 1 Nb at 2.61–2.67 Å
   O: 2 Nb at 1.90–2.07 Å, 1 Co at 2.02–2.21 Å, 0 to 1 Mg at 1.93–2.12 Å

b) P1, 212.9 Å³ per formula unit, relative energy 0 meV/atom; a = 5.642 Å, b = 5.867 Å, c = 7.343 Å, α = 68.7 °, β = 72.1 °, γ = 75.7 °
   Mg: 6 O at 1.93–2.17 Å
   Nb: 6 O at 1.87–2.22 Å, 0 to 1 Nb at 2.74 Å
   Co: 6 O at 1.97–2.50 Å
   O: 1 to 3 Nb at 1.87–2.22 Å, 0 to 2 Co at 1.97–2.50 Å, 0 to 1 Mg at 1.93–2.17 Å

c) P1, 215.5 Å³ per formula unit, relative energy 10 meV/atom; a = 5.647 Å, b = 5.804 Å, c = 7.479 Å, α = 69.8 °, β = 71.8 °, γ = 75.1 °
   Mg: 6 O at 1.93–2.18 Å
   Nb: 6 O at 1.82–2.42 Å, 0 to 1 Nb at 2.64 Å
   Co: 6 O at 1.96–2.34 Å
   O: 1 to 3 Nb at 1.82–2.42 Å, 0 to 2 Co at 1.96–2.34 Å, 0 to 1 Mg at 1.93–2.18 Å

d) P1, 235.3 Å³ per formula unit, relative energy 82 meV/atom; a = 5.831 Å, b = 5.895 Å, c = 7.358 Å, α = 74.4 °, β = 75.1 °, γ = 83.8 °
   Mg: 4 O at 1.92–1.95 Å
   Nb: 5 to 6 O at 1.85–2.30 Å, 0 to 1 Co at 2.55 Å
   Co: 4 O at 1.91–2.03 Å, 0 to 1 Nb at 2.55 Å
   O: 1 to 3 Nb at 1.85–2.30 Å, 0 to 1 Mg at 1.92–1.95 Å, 0 to 1 Co at 1.91–2.03 Å

MgCo2O5 polymorphs

1) Cmcm, 97.2 Å³ per formula unit, relative energy 119 meV/atom; a = 3.458 Å, b = 10.189 Å, c = 11.030 Å
   Mg (0.000, 0.398, 0.250): 6 O at 2.02–2.23 Å
   Co (0.500, 0.212, 0.098): 5 O at 1.67–1.94 Å
   O (0.000, 0.205, 0.750): 2 Co at 1.88 Å, 2 Mg at 2.03 Å
   O (0.500, 0.205, 0.572): 3 Co at 1.88–1.94 Å, 1 Mg at 2.23 Å
   O (0.500, 0.053, 0.135): 1 Co at 1.67 Å, 1 Mg at 2.02 Å

2) P-1, 81.3 Å³ per formula unit, relative energy 0 meV/atom; a = 2.955 Å, b = 4.902 Å, c = 11.258 Å, α = 87.7 °, β = 89.7 °, γ = 87.1 °
   Mg (0.719, 0.892, 0.269): 6 O at 2.03–2.18 Å
   Co (0.264, 0.429, 0.396): 5 O at 1.68–1.96 Å
   Co (0.740, 0.573, 0.896): 6 O at 1.82–1.93 Å
   O (0.756, 0.386, 0.753): 2 Co at 1.87 Å, 2 Mg at 2.03 Å
   O (0.722, 0.653, 0.436): 3 Co at 1.86–1.96 Å, 1 Mg at 2.18 Å
   O (0.737, 0.657, 0.055): 3 Co at 1.85–1.93 Å
   O (0.759, 0.209, 0.144): 2 Co at 1.82–1.91 Å, 1 Mg at 2.06 Å
   O (0.807, 0.887, 0.652): 1 Co at 1.68 Å, 2 Mg at 2.04–2.07 Å

MgCo2P2O8 polymorphs (±2 kcal/mol)

A) Amm2, 137.2 Å³ per formula unit, relative energy 24.7 kcal/mol; a = 6.267 Å, b = 5.398 Å, c = 8.113 Å
   Mg (0.000, 0.500, 0.177): 4 O at 1.96–2.09 Å
   Co (0.735, 0.500, 0.506): 6 O at 1.98–2.24 Å
   P (0.500, 0.500, 0.145): 4 O at 1.53 Å
   P (0.000, 0.500, 0.847): 4 O at 1.50–1.58 Å
   O (0.500, 0.266, 0.038): 1 P at 1.53 Å, 2 Co at 2.07 Å
   O (0.297, 0.500, 0.254): 1 P at 1.55 Å, 1 Mg at 1.96 Å, 1 Co at 2.06 Å
   O (0.000, 0.728, 0.970): 1 P at 1.58 Å, 1 Mg at 2.09 Å, 2 Co at 2.24 Å
   O (0.801, 0.500, 0.745): 1 P at 1.50 Å, 1 Co at 1.98 Å
B) P2_1/c, 157.7 Å³ per formula unit, relative energy 0.0 kcal/mol; a = 5.063 Å, b = 8.255 Å, c = 8.767 Å, β = 120.6 °
   Mg (0.000, 0.500, 0.000): 6 O at 2.02–2.15 Å
   Co (0.021, 0.858, 0.115): 5 O at 1.98–2.20 Å
   P (0.660, 0.694, 0.199): 4 O at 1.53–1.55 Å
   O (0.804, 0.578, 0.359): 1 P at 1.54 Å, 2 Co at 1.98–2.01 Å
   O (0.809, 0.863, 0.259): 1 P at 1.55 Å, 1 Co at 2.02 Å, 1 Mg at 2.15 Å
   O (0.313, 0.695, 0.122): 1 P at 1.53 Å, 1 Co at 1.98 Å, 1 Mg at 2.13 Å
   O (0.738, 0.639, 0.060): 1 P at 1.53 Å, 1 Mg at 2.02 Å, 1 Co at 2.20 Å
____________

== Request ==
Count the lines further up that hold "kcal".

== Reply ==
3